In the previous article, I have shown you how to create or import the elevation grid into Topography in Leapfrog Geo. And now, in this tutorial, I am going to show you how to create topography from a contour file. You may have a contour file in Tab format (Mapinfo) or .str format (Micromine) as well as Shapefile (.shp). The good thing is that Leapfrog can load those types of files and then generate the topography from that file.
Step 1. Import the Contour file
First thing first, prepare your contour file and make sure that the file has the elevation, easting and northing information in the attribute. We will use the elevation column to generate the topography in Leapfrog. Right-click the GIS Data, Maps, and Photos >> Import Vector Data. Select the GIS contour file that has an elevation column in it. Click Open.

If you drag the contour file, it will be shown in the picture above.
Step 2. Create a New Mesh
In the following step, we are going to create a new triangulated mesh from the contour file. To do this, right-click the Meshes>>New Triangulated Mesh>>From GIS Vector Data

Select the GIS contour file and specify the extent of the new mesh. Give a name and then click OK. In a few moments, the new mesh is ready.

At this point, we have successfully created a new mesh from the GIS vector file aka the contour file. Next, we are going to create a new topography from this mesh.
Step 3. Create a New Topography from Mesh
To create a new topography from the mesh, right-click the Topographies>>New Topography>>From Surface. Next, select the surface (mesh) we created earlier and click OK. Give a new name for the topography.

Done. Watch the following video to watch the entire process.
Victor Schmidt
March 23, 2020Hi, I’ve created contour lines in ArcMap from a SRTM image, thus generating a shapefile. When I try to import it into LeapFrog, all the datapoints come together (it seems like the shapefile only have elevation info but no north and easting attributes). How can I solve that?
March 22, 2020Hello,
The contour line does not have to have the easting and northing because it’s line geometry. Also, a shapefile can only contains a single geometry. It will not mixed up with other geometries in the same file.
If possible, can you post screenshot of your original shapefile in ArcMap and after you import it to Leapfrog. I think you should inspect your shapefile and make sure it is line and has elevation information in it before importing to LF.
When importing shapefile to Leapfrog, don’t forget to set the “Elevation Field” to the correct column in your shapefile that store the elevation or Rl information.
Thank you
Victor Schmidt
March 23, 2020Hi! Please consider the following screenshots. Notice that I’m correctly selecting the elevation when importing to LeapFrog. Any clue on how to solve this? Thanks a lot for the help!
ArcMap screenshot =
LeapFrog screenshot =
March 23, 2020Hi, thanks for replying. One last thing that you can check is the coordinate system. I can see from the attribute table, the shape_length value its very small number, 0.003008 etc. This can’t be right.
So make sure your coordinate system is correct. Leapfrog cannot use the Geographic (Long Lat) coordinate system.
If your contour is in local coordinate system, make sure that you are using meters. Maybe I cannot explain it correctly but I think you know what I mean.
Victor Schmidt
March 23, 2020nevermind, just solved it! thanks a lot for the support

To do.
Starting at the line with "---", write out the rest of the lines further on.

Input.
+++
# Calculated acidities of CS(=O)(=O)c1ccc(S(C)(=O)=O)s1 (gas phase, 298.15 K, from a machine-learned potential, ±0.6 kcal/mol)

| ion formed | atom | deprotonation enthalpy (kcal/mol) |
| --- | --- | --- |
| [CH2-]S(=O)(=O)c1ccc(S(C)(=O)=O)s1 | C | 350.6 |
+++

Result.
| --- | --- | --- |
| [CH2-]S(=O)(=O)c1ccc(S(C)(=O)=O)s1 | C | 350.6 |